**Request**
Keep only the lines below with "computed".

**Material**
____________
Relaxed crystal structures (calculated, ±5 kJ/mol per atom)

Yb3Cu4Sn4
Space group Immm (No. 71), 22 atoms in the conventional cell
Cell: a = 4.454 Å, b = 6.953 Å, c = 14.536 Å
Yb ×4 at 0.5000 0.0000 0.3701
Yb ×2 at 0.0000 0.0000 0.0000
Cu ×8 at 0.0000 0.3140 0.3286
Sn ×4 at 0.0000 0.0000 0.2178
Sn ×4 at 0.5000 0.6999 0.0000
Volume 225.1 Å³ per formula unit, formation energy -511 kJ/mol

ZrCuSn
Space group Pnma (No. 62), 12 atoms in the conventional cell
Cell: a = 6.621 Å, b = 4.332 Å, c = 7.644 Å
Zr ×4 at 0.0006 0.7500 0.7827
Cu ×4 at 0.6940 0.7500 0.0847
Sn ×4 at 0.2752 0.7500 0.0875
Volume 54.8 Å³ per formula unit, formation energy -147 kJ/mol

Zr2CuSn3
Space group C2 (No. 5), 12 atoms in the conventional cell
Cell: a = 4.589 Å, b = 4.279 Å, c = 13.155 Å, β = 100.00 °
Zr ×4 at 0.0817 0.5401 0.6664
Cu ×2 at 0.0000 0.2919 0.0000
Sn ×4 at 0.3312 0.5411 0.1629
Sn ×2 at 0.0000 0.0403 0.5000
Volume 127.2 Å³ per formula unit, formation energy -167 kJ/mol

SrCu5
Space group P6/mmm (No. 191), 6 atoms in the conventional cell
Cell: a = 5.235 Å, c = 4.037 Å
Sr ×1 at 0.0000 0.0000 0.0000
Cu ×3 at 0.0000 0.5000 0.5000
Cu ×2 at 0.3333 0.6667 0.0000
Volume 95.8 Å³ per formula unit, formation energy -26 kJ/mol

Sr3Cu
Space group Pm-3m (No. 221), 4 atoms in the conventional cell
Cell: a = 5.406 Å
Sr ×3 at 0.0000 0.0000 0.5000
Cu ×1 at 0.5000 0.5000 0.5000
Volume 158.0 Å³ per formula unit, formation energy 110 kJ/mol

Ta3Cu
Space group I4/mmm (No. 139), 8 atoms in the conventional cell
Cell: a = 3.991 Å, c = 8.352 Å
Ta ×4 at 0.5000 0.0000 0.7500
Ta ×2 at 0.5000 0.5000 0.0000
Cu ×2 at 0.0000 0.0000 0.0000
Volume 66.5 Å³ per formula unit, formation energy 67 kJ/mol


Relaxed crystal structure (±0.03 eV/atom)

TaCu3Te4
Space group P-43m (No. 215), 8 atoms in the conventional cell
Cell: a = 5.900 Å
Ta ×1 at 0.5000 0.5000 0.5000; neighbours 4 Te at 2.65 Å, 6 Cu at 2.95 Å
Cu ×3 at 0.5000 0.0000 0.5000; neighbours 4 Te at 2.59 Å, 2 Ta at 2.95 Å
Te ×4 at 0.7592 0.2408 0.2408; neighbours 3 Cu at 2.59 Å, 1 Ta at 2.65 Å
Volume 205.4 Å³ per formula unit, formation energy -0.350 eV/atom
Same arrangement of atoms: VCu3Te4, Cu3NbS4, Cu3TaS4

* * *

Crystal structure (computed, machine-learned potential, ±0.05 eV per atom)

### PdZn3
Space group I4/mmm (No. 139), 8 atoms in the conventional cell
Cell: a = 3.723 Å, c = 8.063 Å
Zn ×4 at 0.5000 0.0000 0.7500; neighbours 8 Zn at 2.63–2.74 Å, 4 Pd at 2.74 Å
Zn ×2 at 0.0000 0.0000 0.5000; neighbours 4 Pd at 2.63 Å, 8 Zn at 2.74 Å
Pd ×2 at 0.5000 0.5000 0.5000; neighbours 12 Zn at 2.63–2.74 Å
Volume 55.9 Å³ per formula unit, formation energy -1.64 eV per formula unit
Same arrangement of atoms: CrAl3, KSr3, CdSn3, K3Pm

---

Crystal structures (±0.05 eV/atom)

Pd3Zn5
Space group P4/mmm (No. 123), 8 atoms in the conventional cell
Cell: a = 3.021 Å, c = 12.251 Å
Zn ×2 at 0.5000 0.5000 0.8704; neighbours 4 Pd at 2.61 Å, 9 Zn at 2.66–3.02 Å
Zn ×2 at 0.5000 0.5000 0.3757; neighbours 8 Pd at 2.62 Å, 6 Zn at 3.02–3.04 Å
Zn ×1 at 0.0000 0.0000 0.0000; neighbours 12 Zn at 2.66–3.02 Å, 2 Pd at 3.09 Å
Pd ×2 at 0.0000 0.0000 0.2519; neighbours 9 Zn at 2.61–3.09 Å, 5 Pd at 3.02–3.04 Å
Pd ×1 at 0.0000 0.0000 0.5000; neighbours 8 Zn at 2.62 Å, 6 Pd at 3.02–3.04 Å
Volume 111.8 Å³ per formula unit, formation energy -0.494 eV/atom

Pd4Zn
Space group R-3m (No. 166), 15 atoms in the conventional cell
Cell: a = 2.766 Å, c = 32.413 Å
Zn ×3 at 0.6667 0.3333 0.3333; neighbours 6 Pd at 2.58 Å, 6 Zn at 2.77 Å
____________

**Reply**
Crystal structure (computed, machine-learned potential, ±0.05 eV per atom)